Exercise.
Keep only the lines below with "Ti4Cr".

Given.
=====
# Crystal structures (computed, ±0.07 eV per atom)

Na6V2B4SO16
Space group Fd-3 (No. 203), 232 atoms in the conventional cell, origin choice 2
Cell: a = 13.783 Å
Na ×48 at 0.6250 0.4064 0.1250; neighbours 6 O at 2.36–2.47 Å
V ×16 at 0.5000 0.5000 0.5000; neighbours 6 O at 1.92 Å
B ×32 at 0.7124 0.7124 0.7124; neighbours 3 O at 1.37 Å
S ×8 at 0.6250 0.6250 0.1250; neighbours 4 O at 1.48 Å
O ×96 at 0.6364 0.7732 0.7325; neighbours 1 B at 1.37 Å, 1 V at 1.92 Å, 2 Na at 2.36–2.43 Å
O ×32 at 0.3130 0.4370 0.8130; neighbours 1 S at 1.48 Å, 3 Na at 2.47 Å
Volume 327.3 Å³ per formula unit, formation energy -69.54 eV per formula unit
Same arrangement of atoms: Na6Mn2B4SO16, Li6V2B4SO16, Na6Fe2B4PO16, Li6Fe2B4SO16

USi
Space group Pnma (No. 62), 8 atoms in the conventional cell
Cell: a = 7.702 Å, b = 3.839 Å, c = 5.607 Å
U ×4 at 0.6779 0.2500 0.3849; neighbours 7 Si at 2.91–3.09 Å, 10 U at 3.57–4.14 Å
Si ×4 at 0.5378 0.2500 0.8723; neighbours 2 Si at 2.46 Å, 7 U at 2.91–3.09 Å
Volume 41.4 Å³ per formula unit, formation energy -0.90 eV per formula unit

* * *

# Crystal structure (±0.05 eV per atom)

Ti4Cr
Space group P-1 (No. 2), 10 atoms in the conventional cell
Cell: a = 5.153 Å, b = 5.378 Å, c = 6.911 Å, α = 80.20 °, β = 72.50 °, γ = 62.92 °
Ti ×2 at 0.7721 0.1700 0.1858; neighbours 3 Cr at 2.61–3.58 Å, 11 Ti at 2.78–3.11 Å
Ti ×2 at 0.1880 0.6261 0.2466; neighbours 3 Cr at 2.49–3.04 Å, 12 Ti at 2.76–3.85 Å
Ti ×2 at 0.2557 0.0506 0.3985; neighbours 4 Cr at 2.66–3.18 Å, 10 Ti at 2.83–3.04 Å
Ti ×2 at 0.2901 0.2674 0.9616; neighbours 2 Cr at 2.62–3.60 Å, 12 Ti at 2.76–3.84 Å
Cr ×2 at 0.7038 0.5452 0.4150; neighbours 2 Cr at 2.30–3.40 Å, 12 Ti at 2.49–3.60 Å
Volume 81.3 Å³ per formula unit, formation energy 0.21 eV per formula unit


Crystal structure (calculated, machine-learned potential, ±0.7 kcal/mol per atom)

### Ni2PdSe2
Space group I4/mmm (No. 139), 40 atoms in the conventional cell
Cell: a = 10.421 Å, c = 5.684 Å
Ni ×16 at 0.8468 0.6532 0.2500
Pd ×2 at 0.0000 0.0000 0.5000
Pd ×2 at 0.0000 0.0000 0.0000
Pd ×4 at 0.0000 0.5000 0.0000
Se ×8 at 0.2560 0.5000 0.0000
Se ×8 at 0.3321 0.6679 0.5000
Volume 77.2 Å³ per formula unit, formation energy -41 kcal/mol
=====

Solution.
Ti4Cr